MPC5604B/C Microcontroller Data Sheet, Rev. 9
Document revision history
Freescale Semiconductor
16 June 2011 Formatting and minor editorial changes throughout
Harmonized oscillator nomenclature
Removed all instances of note “All 64 LQFP information is indicative and must be
confirmed during silicon validation.”
Pasted in at this point: numbers from a calculation
'''
Relaxed crystal structures (computed, from a machine-learned potential, ±0.03 eV/atom)

### Pr3MoO7
Space group P2_12_12_1 (No. 19), 44 atoms in the conventional cell
Cell: a = 7.461 Å, b = 7.603 Å, c = 10.819 Å
Pr ×4 at 0.0248 0.5086 0.7447; neighbours 7 O at 2.38–2.70 Å
Pr ×4 at 0.7970 0.2443 0.0351; neighbours 8 O at 2.30–2.99 Å
Pr ×4 at 0.1902 0.7531 0.0190; neighbours 7 O at 2.27–2.54 Å
Mo ×4 at 0.9971 0.4993 0.2503; neighbours 6 O at 1.86–2.11 Å
O ×4 at 0.0083 0.2634 0.8808; neighbours 4 Pr at 2.30–2.38 Å
O ×4 at 0.1754 0.4618 0.1252; neighbours 1 Mo at 1.92 Å, 3 Pr at 2.50–2.59 Å
O ×4 at 0.4221 0.2464 0.7404; neighbours 2 Mo at 1.95–2.03 Å, 2 Pr at 2.54–2.60 Å
O ×4 at 0.2147 0.4615 0.3715; neighbours 1 Mo at 2.11 Å, 3 Pr at 2.38 Å
O ×4 at 0.7046 0.4686 0.6321; neighbours 1 Mo at 1.99 Å, 3 Pr at 2.42–2.70 Å
O ×4 at 0.6312 0.4458 0.8925; neighbours 1 Mo at 1.86 Å, 3 Pr at 2.50–2.99 Å
O ×4 at 0.0423 0.2466 0.6183; neighbours 4 Pr at 2.27–2.42 Å
Volume 153.4 Å³ per formula unit, formation energy -3.279 eV/atom

### Pr16Mo21O56
Space group P2_1/c (No. 14), 186 atoms in the conventional cell
Cell: a = 13.357 Å, b = 13.316 Å, c = 13.244 Å, β = 100.19 °
Pr ×4 at 0.3692 0.8790 0.2765; neighbours 10 O at 2.29–3.21 Å
Pr ×4 at 0.1406 0.6975 0.2748; neighbours 10 O at 2.30–3.34 Å
Pr ×4 at 0.3234 0.6926 0.0715; neighbours 11 O at 2.35–3.24 Å
Pr ×4 at 0.1052 0.8895 0.0477; neighbours 9 O at 2.34–3.21 Å
Pr ×4 at 0.6457 0.8351 0.6441; neighbours 10 O at 2.25–3.32 Å
Pr ×4 at 0.8483 0.9060 0.1313; neighbours 8 O at 2.21–2.78 Å
Pr ×4 at 0.1290 0.1678 0.1376; neighbours 9 O at 2.32–3.10 Å
Pr ×4 at 0.6861 0.8728 0.3548; neighbours 9 O at 2.29–3.34 Å
Mo ×4 at 0.5251 0.0763 0.2175; neighbours 5 O at 1.93–2.22 Å, 4 Mo at 2.63–2.78 Å
Mo ×4 at 0.4821 0.2117 0.0713; neighbours 5 O at 1.96–2.17 Å, 4 Mo at 2.63–2.73 Å
Mo ×4 at 0.3550 0.0533 0.0640; neighbours 5 O at 2.04–2.10 Å, 5 Mo at 2.66–2.78 Å
Mo ×4 at 0.6466 0.0883 0.0777; neighbours 5 O at 1.97–2.11 Å, 5 Mo at 2.66–2.75 Å
Mo ×4 at 0.5173 0.9272 0.0779; neighbours 4 O at 2.02–2.05 Å, 7 Mo at 2.70–2.81 Å
Mo ×4 at 0.0386 0.0068 0.2822; neighbours 5 O at 1.95–2.16 Å, 4 Mo at 2.60–2.77 Å
Mo ×4 at 0.1992 0.9921 0.4242; neighbours 5 O at 1.97–2.16 Å, 4 Mo at 2.60–2.73 Å
Mo ×4 at 0.0684 0.1460 0.4403; neighbours 5 O at 2.03–2.09 Å, 5 Mo at 2.61–2.77 Å
Mo ×4 at 0.0463 0.8581 0.4199; neighbours 5 O at 1.97–2.11 Å, 5 Mo at 2.61–2.72 Å
Mo ×4 at 0.0880 0.9892 0.5767; neighbours 4 O at 2.02–2.08 Å, 7 Mo at 2.70–2.84 Å
Mo ×2 at 0.5000 0.0000 0.5000; neighbours 6 O at 1.94–2.00 Å
O ×4 at 0.6702 0.0953 0.2359; neighbours 2 Mo at 1.93–2.06 Å, 3 Pr at 2.85–3.34 Å
O ×4 at 0.3745 0.0553 0.2206; neighbours 2 Mo at 2.04 Å, 2 Pr at 2.36–2.47 Å
O ×4 at 0.5360 0.9274 0.2352; neighbours 2 Mo at 2.00–2.05 Å, 2 Pr at 2.44–2.47 Å
O ×4 at 0.5056 0.2249 0.2244; neighbours 2 Mo at 2.00 Å, 4 Pr at 2.65–3.25 Å
O ×4 at 0.5348 0.0766 0.3866; neighbours 2 Mo at 1.94–2.22 Å, 2 Pr at 2.43–2.65 Å
O ×4 at 0.6313 0.2438 0.0842; neighbours 2 Mo at 2.01–2.08 Å, 3 Pr at 2.40–3.34 Å
O ×4 at 0.3345 0.2068 0.0662; neighbours 2 Mo at 1.96–2.06 Å, 3 Pr at 2.48–3.32 Å
O ×4 at 0.4783 0.2245 0.9229; neighbours 2 Mo at 1.96–2.02 Å, 2 Pr at 2.28–2.86 Å
O ×4 at 0.4554 0.3719 0.0577; neighbours 2 Mo at 2.00–2.17 Å, 3 Pr at 2.39–2.91 Å
O ×4 at 0.3678 0.8967 0.0826; neighbours 3 Mo at 2.05–2.11 Å, 2 Pr at 2.58–2.78 Å
O ×4 at 0.3283 0.0659 0.9036; neighbours 3 Mo at 2.04–2.10 Å, 1 Pr at 2.35 Å
'''
The page goes on here.
Device comparison table: changed temperature value in footnote 2 from 105 °C to 125 °C
MPC560xB LQFP 64-pin configuration and MPC560xC LQFP 64-pin configuration:
renamed pin 6 from VPP_TEST to VSS_HV
Removed “Pin Muxing” section; added sections “Pad configuration during reset phases”,
“Voltage supply pins”, “Pad types”, “System pins,” “Functional ports”, and “Nexus 2+
Section “NVUSRO register”: edited content to separate configuration into electrical
parameters and digital functionality; updated footnote describing default value of ‘1’ in
Added section “NVUSRO[WATCHDOG_EN] field description”
Recommended operating conditions (3.3 V) and Recommended operating conditions
(5.0 V): updated conditions for ambient and junction temperature characteristics
I/O input DC electrical characteristics: updated ILKG characteristics
Section “I/O pad current specification”: removed content referencing the IDYNSEG
maximum value
I/O consumption: replaced instances of “Root medium square” with “Root mean square”
I/O weight: replaced instances of bit “SRE” with “SRC”; added pads PH[9] and PH[10];
added supply segments; removed weight values in 64-pin LQFP for pads that do not
exist in that package
Reset electrical characteristics: updated parameter classification for |IWPU|
Updated Voltage regulator electrical characteristics
Section “Low voltage detector electrical characteristics”: changed title (was “Voltage
monitor electrical characteristics”); added event status flag names found in RGM
chapter of device reference manual to POR module and LVD descriptions; replaced
instances of “Low voltage monitor” with “Low voltage detector”; updated values for
Updated section “Power consumption”
Fast external crystal oscillator (4 to 16 MHz) electrical characteristics: updated parameter
classification for VFXOSCOP
Crystal oscillator and resonator connection scheme: added footnote about possibility of
adding a series resistor
Slow external crystal oscillator (32 kHz) electrical characteristics: updated footnote 1
FMPLL electrical characteristics: added short term jitter characteristics; inserted “—” in
empty min value cell of tlock row
Section “Input impedance and ADC accuracy”: changed “VA/VA2” to “VA2/VA” in
Equation 11
ADC input leakage current: updated ILKG characteristics
ADC conversion characteristics: updated symbols
On-chip peripherals current consumption: changed “supply current on “VDD_HV_ADC” to
“supply current on” VDD_HV” in IDD_HV(FLASH) row; updated IDD_HV(PLL) value—was
3* fperiph, is 30 * fperiph; updated footnotes
DSPI characteristics: added rows tPCSC and tPASC
The article is interrupted here by simulation data:
Crystal structure (calculated, ±5 kJ/mol per atom)

ZrIn
Space group R-3m (No. 166), 6 atoms in the conventional cell
Cell: a = 3.200 Å, c = 15.149 Å
Zr ×3 at 0.0000 0.0000 0.5000; neighbours 6 In at 3.13 Å, 6 Zr at 3.20 Å
In ×3 at 0.6667 0.3333 0.3333; neighbours 6 Zr at 3.13 Å, 6 In at 3.20 Å
Volume 44.8 Å³ per formula unit, formation energy -49 kJ/mol
The article goes on here.
Added DSPI PCS strobe (PCSS) timing diagram
Table 49. Revision history (continued)
Description of Changes